____________
# Geometry (calculated, isolated molecules, Å, at the energy minimum)

22
C8H9F2NO2
F -0.6942 -0.1449 1.4651
H 0.3893 -0.5027 -1.5910
N -1.5708 0.9400 -0.3992
H -1.0248 2.6209 -1.4952
C -0.7062 2.0641 -0.6172
C 2.2516 -2.8766 0.9311
C -0.8713 -0.1973 0.0848
C 1.5764 -0.7922 0.1344
H 3.2248 -2.8122 0.4525
O 2.5709 -0.2910 0.5851
H 1.2673 1.8078 0.1604
C -4.0848 1.2372 -0.0703
H -1.4111 -1.1156 -0.1237
C 0.6919 1.4554 -0.6917
H -5.1277 1.3649 0.0733
F -0.7762 2.9602 0.4378
C 0.4823 -0.0567 -0.6003
H 1.2130 1.7450 -1.5992
H 1.8778 -3.8931 0.9107
C -2.8965 1.0991 -0.2056
O 1.2900 -2.0983 0.2059
H 2.3282 -2.5140 1.9524
SMILES: C#CN1[C@@H](F)C[C@@H](C(=O)OC)[C@H]1F

34
C11H19N3O
C -1.0749 0.8518 -1.7024
C 0.6269 -2.5189 1.3759
H 1.6920 -1.6585 -0.7812
H -0.6303 0.9105 -2.6991
H 3.6464 1.0198 -3.2626
H -2.2827 -0.8754 -2.1579
H 1.0480 -2.8537 3.4278
H 0.4281 2.2534 -1.0620
O 1.1400 -3.4540 0.7805
H -2.5154 1.6385 0.3342
C -1.5201 -0.5817 -1.4368
H -1.6026 3.1638 0.3048
C 0.0114 1.2932 -0.7262
C -0.3187 -1.5138 -1.5359
H -0.0790 -0.5680 1.2572
C 0.1782 -2.6353 2.8120
H 1.5169 1.4738 1.3806
H 0.0793 -1.4897 -2.5536
H -0.3051 -1.7327 3.1798
C 2.0556 0.5859 -1.7063
N 1.1354 0.3399 -0.7534
N -0.4472 1.4069 0.6602
C 0.7919 -1.0819 -0.5830
H -1.9112 1.5483 -1.6922
H 0.2800 2.0453 2.5131
H -0.5069 -3.4756 2.8950
H 0.7800 3.0731 1.1542
C 2.8843 0.8151 -2.5544
H -1.9714 -0.6586 -0.4446
C -1.6798 2.1738 0.7769
C 0.5928 2.0373 1.4704
N 0.4352 -1.3075 0.8014
H -1.8953 2.3206 1.8331
H -0.5817 -2.5457 -1.3054
SMILES: C#CN1[C@H](N(C)C)CCC[C@@H]1NC(C)=O

33
C10H18N4O
H 0.5565 2.3699 -0.3436
N -0.0661 -1.6998 -1.9634
H -2.2329 -0.4354 1.3904
C -1.1297 0.1889 -1.0253
C -0.0859 1.8117 0.3341
C 1.1502 -1.4917 -1.1945
H -2.8977 1.2028 -1.1513
C -1.5758 2.1688 0.1082
H 4.3795 1.4473 -0.0276
H -0.1021 -2.6839 -2.1934
H 1.2396 -2.1569 -0.3308
C -1.3379 -1.2641 -1.3684
N -0.1444 -0.5918 1.1535
C 3.4458 0.9848 -0.2229
N 1.1922 -0.0870 -0.7487
H -0.7347 0.6723 -1.9288
H -2.0689 2.4523 1.0373
H 1.2194 0.3891 2.4837
N -2.2203 0.9515 -0.4449
H -1.3121 0.5824 2.5068
H -1.6536 3.0114 -0.5823
O 2.2376 -1.7785 -2.0023
C -1.3272 -0.3846 1.9818
H 0.2426 2.0242 1.3493
C 1.0284 -0.5889 2.0196
H 0.8555 -1.3091 2.8173
H -1.6188 -1.8276 -0.4753
H -1.3433 -1.1683 2.7380
H 2.1037 -1.2834 -2.8180
H 1.9238 -0.8849 1.4820
C 0.0016 0.3171 0.0002
C 2.3888 0.4495 -0.4572
H -2.1140 -1.3883 -2.1237
SMILES: C#CN1[C@H](O)NC[C@H]2NCC[C@@]21N(C)C

-----

Distorted molecules: computed positions (Å) and forces (eV/Å, ±0.009); atoms in the order of the SMILES, hydrogens last

C=C[C@@H](C=O)[C@H]1CO1

Energy above the relaxed shape: 6.111 eV

C1: at (-0.888, -0.234, 1.875); force (-3.797, 2.526, 1.200)
C2: at (-0.721, 0.912, 1.031); force (0.679, -11.091, 0.782)
C3: at (0.011, 0.450, -0.248); force (-6.231, 17.054, 0.294)
C4: at (1.075, 1.740, -0.262); force (0.886, -3.546, -6.567)
O5: at (1.291, 2.572, 0.497); force (0.163, 3.035, 3.782)
C6: at (0.663, -0.607, -0.534); force (0.014, -7.661, -3.592)
C7: at (-0.100, -1.466, -1.539); force (-2.398, -8.477, 6.193)
O8: at (0.945, -0.797, -1.896); force (2.885, 2.938, -3.027)
H9: at (-1.559, -0.178, 2.890); force (2.130, 0.548, -2.102)
H10: at (-1.068, -1.259, 1.565); force (1.079, 0.013, -0.703)
H11: at (-0.818, 1.749, 1.549); force (-0.023, 4.251, 0.861)
H12: at (-0.700, 0.861, -1.211); force (1.754, -1.203, 2.290)
H13: at (1.723, 1.784, -1.305); force (-1.233, -0.519, 1.697)
H14: at (1.278, -0.864, 0.206); force (2.890, -2.354, 2.082)
____________

Write out the material further up again, unchanged.

# Geometry (calculated, isolated molecules, Å, at the energy minimum)

22
C8H9F2NO2
F -0.6942 -0.1449 1.4651
H 0.3893 -0.5027 -1.5910
N -1.5708 0.9400 -0.3992
H -1.0248 2.6209 -1.4952
C -0.7062 2.0641 -0.6172
C 2.2516 -2.8766 0.9311
C -0.8713 -0.1973 0.0848
C 1.5764 -0.7922 0.1344
H 3.2248 -2.8122 0.4525
O 2.5709 -0.2910 0.5851
H 1.2673 1.8078 0.1604
C -4.0848 1.2372 -0.0703
H -1.4111 -1.1156 -0.1237
C 0.6919 1.4554 -0.6917
H -5.1277 1.3649 0.0733
F -0.7762 2.9602 0.4378
C 0.4823 -0.0567 -0.6003
H 1.2130 1.7450 -1.5992
H 1.8778 -3.8931 0.9107
C -2.8965 1.0991 -0.2056
O 1.2900 -2.0983 0.2059
H 2.3282 -2.5140 1.9524
SMILES: C#CN1[C@@H](F)C[C@@H](C(=O)OC)[C@H]1F

34
C11H19N3O
C -1.0749 0.8518 -1.7024
C 0.6269 -2.5189 1.3759
H 1.6920 -1.6585 -0.7812
H -0.6303 0.9105 -2.6991
H 3.6464 1.0198 -3.2626
H -2.2827 -0.8754 -2.1579
H 1.0480 -2.8537 3.4278
H 0.4281 2.2534 -1.0620
O 1.1400 -3.4540 0.7805
H -2.5154 1.6385 0.3342
C -1.5201 -0.5817 -1.4368
H -1.6026 3.1638 0.3048
C 0.0114 1.2932 -0.7262
C -0.3187 -1.5138 -1.5359
H -0.0790 -0.5680 1.2572
C 0.1782 -2.6353 2.8120
H 1.5169 1.4738 1.3806
H 0.0793 -1.4897 -2.5536
H -0.3051 -1.7327 3.1798
C 2.0556 0.5859 -1.7063
N 1.1354 0.3399 -0.7534
N -0.4472 1.4069 0.6602
C 0.7919 -1.0819 -0.5830
H -1.9112 1.5483 -1.6922
H 0.2800 2.0453 2.5131
H -0.5069 -3.4756 2.8950
H 0.7800 3.0731 1.1542
C 2.8843 0.8151 -2.5544
H -1.9714 -0.6586 -0.4446
C -1.6798 2.1738 0.7769
C 0.5928 2.0373 1.4704
N 0.4352 -1.3075 0.8014
H -1.8953 2.3206 1.8331
H -0.5817 -2.5457 -1.3054
SMILES: C#CN1[C@H](N(C)C)CCC[C@@H]1NC(C)=O

33
C10H18N4O
H 0.5565 2.3699 -0.3436
N -0.0661 -1.6998 -1.9634
H -2.2329 -0.4354 1.3904
C -1.1297 0.1889 -1.0253
C -0.0859 1.8117 0.3341
C 1.1502 -1.4917 -1.1945
H -2.8977 1.2028 -1.1513
C -1.5758 2.1688 0.1082
H 4.3795 1.4473 -0.0276
H -0.1021 -2.6839 -2.1934
H 1.2396 -2.1569 -0.3308
C -1.3379 -1.2641 -1.3684
N -0.1444 -0.5918 1.1535
C 3.4458 0.9848 -0.2229
N 1.1922 -0.0870 -0.7487
H -0.7347 0.6723 -1.9288
H -2.0689 2.4523 1.0373
H 1.2194 0.3891 2.4837
N -2.2203 0.9515 -0.4449
H -1.3121 0.5824 2.5068
H -1.6536 3.0114 -0.5823
O 2.2376 -1.7785 -2.0023
C -1.3272 -0.3846 1.9818
H 0.2426 2.0242 1.3493
C 1.0284 -0.5889 2.0196
H 0.8555 -1.3091 2.8173
H -1.6188 -1.8276 -0.4753
H -1.3433 -1.1683 2.7380
H 2.1037 -1.2834 -2.8180
H 1.9238 -0.8849 1.4820
C 0.0016 0.3171 0.0002
C 2.3888 0.4495 -0.4572
H -2.1140 -1.3883 -2.1237
SMILES: C#CN1[C@H](O)NC[C@H]2NCC[C@@]21N(C)C

-----

Distorted molecules: computed positions (Å) and forces (eV/Å, ±0.009); atoms in the order of the SMILES, hydrogens last

C=C[C@@H](C=O)[C@H]1CO1

Energy above the relaxed shape: 6.111 eV

C1: at (-0.888, -0.234, 1.875); force (-3.797, 2.526, 1.200)
C2: at (-0.721, 0.912, 1.031); force (0.679, -11.091, 0.782)
C3: at (0.011, 0.450, -0.248); force (-6.231, 17.054, 0.294)
C4: at (1.075, 1.740, -0.262); force (0.886, -3.546, -6.567)
O5: at (1.291, 2.572, 0.497); force (0.163, 3.035, 3.782)
C6: at (0.663, -0.607, -0.534); force (0.014, -7.661, -3.592)
C7: at (-0.100, -1.466, -1.539); force (-2.398, -8.477, 6.193)
O8: at (0.945, -0.797, -1.896); force (2.885, 2.938, -3.027)
H9: at (-1.559, -0.178, 2.890); force (2.130, 0.548, -2.102)
H10: at (-1.068, -1.259, 1.565); force (1.079, 0.013, -0.703)
H11: at (-0.818, 1.749, 1.549); force (-0.023, 4.251, 0.861)
H12: at (-0.700, 0.861, -1.211); force (1.754, -1.203, 2.290)
H13: at (1.723, 1.784, -1.305); force (-1.233, -0.519, 1.697)
H14: at (1.278, -0.864, 0.206); force (2.890, -2.354, 2.082)

There are eight species of bats occurring in Tasmania. They are:
- Little forest bat,
Vespadelus vulturnus
- Southern forest bat, Vespadelus regulus
- Large forest bat,
Vespadelus darlingtoni
- Chocolate wattled bat,
Chalinolobus morio
- Goulds wattled bat, Chalinolobus gouldii
- Lesser long-eared bat,
Nyctophilus geoffroyi
- Tasmanian long-eared bat,
Nyctophilus sherrini
- Eastern false pipistrelle,
Falsistrellus tasmaniensis
Bats belong to the order Chiroptera, which is comprised of two main groups (suborders) of bats. These are the microchiropteran or small (micro) bats and the megachiropteran (large) bats such as the flying foxes. All of the Tasmanian bats are microchiropteran bats and all belong to the family of evening bats called Vespertilionidae. Bats in this family are insectivorous and have their tails fully enclosed in a membrane. Fruit bats, like the flying fox, lack tails and eat fruit. They do not generally occur in Tasmania, although occassional vagrants have been recorded on the Bass Strait islands, northern Tasmania and, very rarely, southern Tasmania.
Bats comprise one-fifth of all the mammals in the world.This highly successful group of mammals are predominantly a tropical group - given Tasmania's temperate latitude, it is not suprising that it has relatively few species of bat.
Bats are the only group of true flying mammals in the world. Like other mammals, they are warm blooded, feed their young milk and are covered in fur.
The unique feature of bats is their wings. The bones of their forearms are the same as other mammals except that they are longer and lighter. An elastic skin stretches over the forearm bones and attaches to the side of the bat's body making a wing. The length of the bat's forearm is used to help identify different bat species.
What do they eat?
All Tasmanian bats are insect eaters. They are nocturnal feeders and become active at dusk. Bats are opportunistic feeders and most commonly eat moths, beetles, caterpillars, mosquitos and other flying insects. Tasmanian bats do not feed on fruit or blood. In fact, they help control the numbers of many insects including mosquitos and crop pests. Bats can consume up to half their body weight in insects per night.
What is echolocation?
Tasmanian bats use echolocation as a way of locating their food in the dark. Echolocation is a high pitched sound produced in the bat's larynx and directed out through the mouth as a short pulse of ultrasonic sound. When these pulses strike an object an echo of the sound returns to the bat. These sound echoes are collected by the bat's forward-facing ears. The echoes enable bats to judge the shape, texture and distance of any object such as a tree, insect or building. Thus they locate objects by echoes (echolocation).
Bats catch insects in flight. Small insects may be taken directly into the bat's mouth, whilst larger insects are scooped into the bat's wing, transferred to the tail and then eaten. All of the Tasmanian bat species have their own favored way of insect hunting. Some species forage in the upper canopy, whilst others will hunt close to or on the ground. Some bats catch insects in mid air, whilst others seek insects amongst the foliage.
Where do bats live?
Tasmanian bats do not usually live in caves. Generally they live in old hollow trees. They roost, upside down, in these hollows during the day. So it is very important to leave suitable bat roosting sites such as old trees and limbs around farms.
Some bats will roost in alternative shelters such as rock crevices or buildings. The lesser long-eared bat is quite urbanised and is often found in the roofs or walls of houses and sheds. This bats' proximity to urban areas and its method of foraging close to the ground, results in this species being the one most commonly killed by pet cats.
Baby bats
Tasmanian bats are born pink and furless, during late spring or early summer. One or two young are born, depending on the species. During birthing, the mother hangs from her roost site by her thumb claws and catches the newborn baby in her tail membrane. A newborn bat's legs are very well developed allowing them to cling to their mother's fur or the roost site.
Initially baby bat's wings are poorly developed so most species leave their young clinging upside down to the roost site while the mother forages. Adult bats usually forage for around two hours at a time. The mother bat usually leaves her young in a 'creche' situation whilst she hunts. Known exceptions to this are the young of Goulds wattled bat and the little forest bat. The young bats remain attached to their mothers' nipples even during flight.
Bats are born with recurved (bent backwards) teeth which help them cling to their mother. They drink milk directly from their mothers' nipples which are located beneath each armpit. Bats develop quickly and may be fully furred within three weeks. By midsummer most bats have been weaned and are foraging for food themselves.
Bats hibernate over winter, when insects are scarce. The metabolism slows dramatically during this time and they rely on their stored fat reserves. Bats are very vulnerable to any disturbance while hibernating. If they are awakened, they may use up critical energy reserves. Similarly during the day bats go into a torpor which also slows their metabolism and helps them save their energy reserves.
Synchronising breeding
Male bats only produce sperm in summer which makes breeding quite complicated as all bats hibernate over winter. This means techniques such as delayed implantation of embryos or storing of sperm are necessary. In some species the male bat stores sperm over winter while in other bat types, females are responsible for synchronised breeding strategies.
All of the Tasmanian bats are fully protected species and it is illegal to collect or harm them in any way. They are widespread and occur in a range of forest types. Seven of the eight species also occur on mainland Australia. All species appear to be relatively common, although the larger species are probably less abundant (e.g. Goulds wattled bat, Tasmanian long-eared bat and the eastern false pipistrelle). The lesser long-eared bat and the eastern false pipistrelle are often encountered foraging and roosting in urban areas.
The bat virus
In 1996, a previously undiscovered virus, lyssavirus, was found in Queensland's flying foxes (fruit bats). Lyssavirus has since been isolated from an insectivorous bat. This has drawn attention to the need for people to exercise caution and the proper care when handling bats even here in Tasmania. It is important that everyone handling bats wear leather gloves.
Lyssavirus is transmitted when open wounds come into contact with infected saliva or blood. It is not transmitted by casual contact or via urine and faeces.
The virus is related to, but distinct from the rabies virus. The distribution of lyssavirus is unknown. Although there are no fruit bats in Tasmania it may be carried by one of the insect eating species. However these bats are all very small and most species are unlikely to cause a scratch or wound, even when being held.
Tasmanian bats are shy, nocturnal and not aggressive. People only encounter them infrequently, for example when bats become disorientated and cling to curtains or roost in sheds.
What to do if you are scratched or bitten by a bat
Anyone who is injured (scratched or bitten) by a bat in Tasmania should seek prompt medical attention.
If you find a bat
Sometimes bats enter homes or may be found in unusual places because they have been caught out by a sudden change to cooler temperatures (e.g. sides of buildings). If a bat has flown into the living room area of your home encourage them to leave by opening windows or doors at night. If you need to catch and handle a bat then ensure you are wearing leather gloves. Place a towel or t-shirt over the bat and pick it up gently, to prevent being bitten. Place the bat on a tree trunk or a wall, at dusk or after dark.
Remember all Tasmanian bats are fully protected species and must not be unnecessarily caught or injured.
Little forest bat
Vespadelus vulturnus
This is the smallest Tasmanian bat. It produces a single young and roosts in tree hollows. The little forest bat has mid to dark grey for on its back and dark grey fur with lighter tips on its belly.
Forearm length: 29-30 mm, Body length: 40-50 mm, Weight: 4-4.5 gm.
Southern forest bat
Vespadelus regulus
A small bat, slightly larger than the little forest bat and may be distinguished by reddish brown fur on the back and lighter brown fur on the belly. It used to be called the King River eptesicus.
Forearm length: 32-33 mm, Body length: 45-55 mm, Weight: 5-5.5 gm.
Large forest bat
Vespadelus darlingtoni
The large forest bat is the largest of this genus in Tasmania. These bats have dark grey to dark brown fur all over. They are found in all forest types including rainforest and catch insects from the mid canopy to the understorey. They only produce a single young at a time.
Forearm length: 35 mm, Body length: 40-60 mm, Weight: 6 gm.
Chocolate Wattled Bat
Chocolate wattled bat
Chalinolobus morio
This species gets its name from its chocolate brown fur. Its lifestyle is similar to the large forest bat. The chocolate wattled bat has a shorter hibernation period than other species.
Forearm length: 40-41 mm, Body length: 50-60 mm, Weight: 9-10 gm.
Goulds wattled bat
Chalinolobus gouldii
This bat has dark brown fur on the back and a black head and shoulders with lighter brown fur on the belly. Usually two young are born, remaining attached during flight. They roost in colonies in hollow trees and feed on insects in the upper canopy.
Forearm length: 46 mm, Body length: 56-75 mm, Weight: 14-15 gm.

Lesser Long-eared Bat
Lesser long-eared bat
Nyctophilus geoffroyi
The long-eared bats are so called because of their long, strongly ribbed ears (up to 25 mm in length) which can be folded back when at rest. These bats have light grey-brown fur on the back and paler fur below. They fly slowly close to the ground, occassionally alighting on low vegetation. They are found in urban areas.
Forearm length: 39-41 mm, Body length: 40-50 mm, Weight: 8-10 gm.
Tasmanian long-eared bat
Nyctophilus sherrini
This is Tasmania's only endemic bat species. It is larger than the lesser long-eared bat and has ears up to 30 mm in length. This bat has dark grey-brown fur on the back and slightly lighter fur on the belly. It mainly eats non-flying insects which it casptures from the vegetation. It often flies close to the ground searching for food.
Forearm length: 46 mm, Body length: 60-75 mm, Weight: 13 gm.
Eastern false pipistrelle
Falsistrellus tasmaniensis
This is Tasmania's largest bat, with females averaging up to 21 gm. In all Tasmanian bats the female is generally larger than the male. The eastern falsistrelle has reddish brown fur on the back and lighter brown fur on the belly. It used to be named the Tasmanian pipistrelle. It flies quickly, catching mainly beetles from the upper canopy and produces a single young.
Forearm length: 49-50 mm, Body length: 55-70 mm, Weight: 19-21 gm.